Parent and Child fostering
Parent and child placements are specialist placements for parents who need supervision and support to care for their children. More often than not, the parent is a mother who is under 18 years old; however, sometimes the father comes to live in the foster home (with or without the mother) and sometimes one or both parents are over 18 years old.
Parent and child foster carers have a very good level of knowledge about the health and development of babies, they are usually required to be available full time, have a large enough spare bedroom to accommodate the parent(s) and baby, and are firm but caring, patient and understanding with the parent(s). There is a significant demand for parent and child foster carers and due to the additional requirements, there is increased support and an increased allowance for these specialist foster carers.
The article is interrupted here by numbers from a calculation:
____________
# Calculated bond dissociation enthalpies (gas phase, 298.15 K, ±0.5 kcal/mol)

## C=C(C)C1CCOC1=O

bond,radicals formed,bond dissociation enthalpy (kcal/mol)
C-H,[CH]=C(C)C1CCOC1=O + hydrogen atom ([H]),111.4
C-C,C=[C]C1CCOC1=O + methyl radical ([CH3]),99.8
C-H,C=C(C)C1[CH]COC1=O + hydrogen atom ([H]),98.8
C-H,C=C(C)C1C[CH]OC1=O + hydrogen atom ([H]),97.2
C-C,C=[C]C + O=C1[CH]CCO1,93.0
C-H,[CH2]C(=C)C1CCOC1=O + hydrogen atom ([H]),89.3
C-H,C=C(C)[C]1CCOC1=O + hydrogen atom ([H]),81.4

## C=CC1CCOC1=O

bond,radicals formed,bond dissociation enthalpy (kcal/mol)
C-H,[CH]=CC1CCOC1=O + hydrogen atom ([H]),111.0
C-H,C=[C]C1CCOC1=O + hydrogen atom ([H]),108.6
C-H,C=CC1[CH]COC1=O + hydrogen atom ([H]),99.6
C-H,C=CC1C[CH]OC1=O + hydrogen atom ([H]),97.4
C-C,vinyl radical ([CH]=C) + O=C1[CH]CCO1,95.2
C-H,C=C[C]1CCOC1=O + hydrogen atom ([H]),80.0

## C=CC1COC(=O)C1

bond,radicals formed,bond dissociation enthalpy (kcal/mol)
C-H,[CH]=CC1COC(=O)C1 + hydrogen atom ([H]),111.5
C-H,C=[C]C1COC(=O)C1 + hydrogen atom ([H]),108.8
C-C,vinyl radical ([CH]=C) + O=C1C[CH]CO1,99.3
C-H,C=CC1[CH]OC(=O)C1 + hydrogen atom ([H]),97.7
C-H,C=CC1[CH]C(=O)OC1 + hydrogen atom ([H]),96.1
C-H,C=C[C]1COC(=O)C1 + hydrogen atom ([H]),83.9

## CC#CC1CCOC1=O

bond,radicals formed,bond dissociation enthalpy (kcal/mol)
C-C,methyl radical ([CH3]) + [C]#CC1CCOC1=O,126.5
C-C,[C]#CC + O=C1[CH]CCO1,116.9
C-H,CC#CC1[CH]COC1=O + hydrogen atom ([H]),100.5
C-H,CC#CC1C[CH]OC1=O + hydrogen atom ([H]),97.3
C-H,[CH2]C#CC1CCOC1=O + hydrogen atom ([H]),91.4
C-H,CC#C[C]1CCOC1=O + hydrogen atom ([H]),82.7

## CC#CC1COC(=O)C1

bond,radicals formed,bond dissociation enthalpy (kcal/mol)
C-C,methyl radical ([CH3]) + [C]#CC1COC(=O)C1,126.5
C-C,[C]#CC + O=C1C[CH]CO1,122.3
C-H,CC#CC1[CH]OC(=O)C1 + hydrogen atom ([H]),98.5
C-H,CC#CC1[CH]C(=O)OC1 + hydrogen atom ([H]),96.9
C-H,[CH2]C#CC1COC(=O)C1 + hydrogen atom ([H]),91.5
C-H,CC#C[C]1COC(=O)C1 + hydrogen atom ([H]),86.8

## CC1CCOC1=O

bond,radicals formed,bond dissociation enthalpy (kcal/mol)
C-H,[CH2]C1CCOC1=O + hydrogen atom ([H]),102.3
C-H,CC1[CH]COC1=O + hydrogen atom ([H]),99.5
C-H,CC1C[CH]OC1=O + hydrogen atom ([H]),97.2
C-H,C[C]1CCOC1=O + hydrogen atom ([H]),91.1
C-C,methyl radical ([CH3]) + O=C1[CH]CCO1,85.5


# Computed reaction enthalpies from bond strengths (gas phase, 298.15 K, bond dissociation enthalpies in kcal/mol, from a machine-learned potential, ±0.5 kcal/mol)

O=CC(Cl)CO + C → CCl + O=CCCO: ΔH 3.4 kcal/mol
  broken: Cl-C in O=CC(Cl)CO 75.0, C-H in C 104.7
  formed: Cl-C in CCl 83.6, C-H in O=CCCO 92.7

O=CC(Cl)Cc1ccc(Cl)cc1 + BrBr → Br + O=CC(Cl)(Br)Cc1ccc(Cl)cc1: ΔH -9.2 kcal/mol
  broken: H-C in O=CC(Cl)Cc1ccc(Cl)cc1 85.1, Br-Br in BrBr 46.0
  formed: H-Br in Br 87.2, C-Br in O=CC(Cl)(Br)Cc1ccc(Cl)cc1 53.1

O=CC([SiH3])CBr + BrBr → BrCBr + O=CC([SiH3])Br: ΔH 0.4 kcal/mol
  broken: C-C in O=CC([SiH3])CBr 80.3, Br-Br in BrBr 46.0
  formed: C-Br in BrCBr 65.5, C-Br in O=CC([SiH3])Br 60.4

O=CC([SiH3])Cc1ccco1 + S → Sc1ccco1 + CC([SiH3])C=O: ΔH 7.4 kcal/mol
  broken: C-C in O=CC([SiH3])Cc1ccco1 110.4, S-H in S 90.9
  formed: C-S in Sc1ccco1 94.8, C-H in CC([SiH3])C=O 99.1
____________
Back to the article.
When parent and child are looked after, the local authority may have parental responsibility of only the parent, only the child, both the parent and child, or neither the parent nor the child. When a parent and child is placed into a fostering home, it is important to clarify who has parental responsibility of the child.
(numbers from a calculation from elsewhere)
/*
Computed geometry and vibrations (gas phase, Å, at the energy minimum)

CCO[C@@]1(OC)C[C@]1(C)N, C7H15NO2

25
CCO[C@@]1(OC)C[C@]1(C)N
C -1.802 0.981 1.290
N -0.324 -1.729 2.090
H -1.238 0.731 2.189
H 0.402 2.569 -3.269
H -0.932 -2.404 -0.520
H -1.438 1.925 0.886
H 2.020 -0.394 1.964
H -1.319 -1.749 1.906
H 0.656 -1.830 -1.247
O 0.344 0.723 -0.507
C -0.113 1.091 -1.807
H 0.598 3.105 -1.596
H -0.040 -2.675 2.312
H 1.770 1.994 -2.308
C 0.716 2.261 -2.272
H -2.859 1.067 1.526
C -0.094 -1.723 -0.476
C 0.380 -1.275 0.917
C -0.362 -0.339 0.024
O -1.689 -0.062 0.323
H -1.173 1.351 -1.761
H 2.308 -2.048 1.413
H 2.342 -0.713 0.254
H -0.006 0.236 -2.480
C 1.852 -1.093 1.146

Frequencies (harmonic, cm-1): 51, 96, 114, 149, 159, 170, 208, 239, 265, 280, 301, 336, 355, 406, 457, 467, 525, 604, 743, 791, 820, 876, 896, 926, 946, 989, 1018, 1029, 1069, 1089, 1105, 1144, 1158, 1190, 1190, 1203, 1254, 1265, 1304, 1339, 1399, 1409, 1431, 1433, 1474, 1491, 1492, 1493, 1500, 1509, 1522, 1531, 1538, 1648, 3018, 3035, 3037, 3049, 3065, 3108, 3108, 3129, 3133, 3134, 3148, 3150, 3234, 3490, 3578
Zero-point energy: 138.4 kcal/mol
Entropy at 298.15 K (vibrations below 60 cm^-1 counted as 60): 443.4 J/(mol K)
Rotational constants (GHz): 1.918, 0.997, 0.804

N[C@@H]1CCC[C@@H](C=O)O1, C6H11NO2

20
N[C@@H]1CCC[C@@H](C=O)O1
N 0.769 2.524 -0.223
H -0.577 -1.163 -2.081
H 1.086 -1.550 1.838
H -2.497 0.353 -1.101
H 1.148 -1.896 -0.595
H 1.691 2.418 -0.627
H 1.158 0.981 1.908
H 0.205 3.042 -0.884
C 0.439 -0.943 1.205
H -0.798 1.391 0.464
C 0.197 1.243 0.024
C 1.055 0.431 0.974
C 0.195 -1.643 -0.126
H -0.510 -0.833 1.735
H -0.371 -2.563 0.014
O -2.671 -1.364 -0.058
O 0.034 0.541 -1.224
H 2.049 0.332 0.529
C -0.569 -0.735 -1.074
C -2.033 -0.568 -0.700

Frequencies (harmonic, cm-1): 74, 118, 180, 231, 294, 322, 359, 382, 420, 494, 514, 618, 648, 784, 834, 845, 894, 902, 923, 1010, 1018, 1046, 1075, 1098, 1137, 1171, 1205, 1237, 1278, 1299, 1335, 1353, 1363, 1382, 1390, 1393, 1403, 1455, 1477, 1486, 1508, 1672, 1782, 2924, 2988, 3031, 3034, 3042, 3056, 3095, 3104, 3113, 3511, 3598
Zero-point energy: 108.5 kcal/mol
Entropy at 298.15 K (vibrations below 60 cm^-1 counted as 60): 378.4 J/(mol K)
Rotational constants (GHz): 2.585, 1.329, 1.091

CP(C)c1ncc(NC(=O)[C@@]23CC[C@@H]2SCNC3)o1, C12H18N3O2PS

37
CP(C)c1ncc(NC(=O)[C@@]23CC[C@@H]2SCNC3)o1
O -1.069 2.190 0.968
C -2.346 0.751 -0.483
C 3.311 0.197 0.864
C -3.340 -2.005 -1.549
C 1.757 1.565 1.412
N -3.910 -1.204 -0.501
C 4.426 -2.307 1.298
N -0.011 0.434 -0.009
H 3.635 -2.784 0.721
H 4.102 -2.191 2.332
C -3.451 1.316 -2.287
C -3.390 1.834 -0.829
C 5.858 0.060 1.856
C -2.938 -0.451 0.270
H 5.358 0.005 2.821
C -2.175 0.490 -2.012
H -3.404 -0.088 1.187
H -2.881 -2.895 -1.121
H -0.094 -0.337 -0.656
H -3.361 2.059 -3.075
H 6.046 1.104 1.617
H -4.315 1.796 -0.254
H -4.638 -0.601 -0.854
H -2.145 -1.144 0.557
N 3.102 1.239 1.596
H -2.969 2.833 -0.744
S -1.981 -1.211 -2.543
C 1.228 0.665 0.553
O 2.191 -0.218 0.179
H 5.304 -2.950 1.264
H 1.279 2.395 1.893
P 4.857 -0.695 0.524
H 6.812 -0.464 1.901
C -1.107 1.225 0.233
H -4.126 -2.311 -2.233
H -4.319 0.694 -2.497
H -1.294 1.005 -2.395
*/
Also, the children’s social worker is expected to be clear about ‘delegated authority’ as soon as possible, so that the foster carer understands which decisions they can make on behalf of the parent and child.
If the parent is not a looked after child, they do not count towards the ‘fostering limit’ (of a maximum of 3 children to be looked after in a foster home, unless exemptions are made).
Before agreeing to a parent and child placement (or any other placement for that matter), there should be consideration about how the placement would affect the other members of the household, including any other children looked after.
(numbers from a calculation from elsewhere)
<<<
Bond dissociation enthalpies (computed, gas phase, 298.15 K, some bonds left out, ±1.9 kJ/mol)

CCN=[N+]=[N-]

bond	radicals formed	bond dissociation enthalpy (kJ/mol)
C-C	methyl radical, [CH3] + [CH2]N=[N+]=[N-]	343.2
C-N	ethyl radical, [CH2]C + [N]=[N+]=[N-]	302.0
C-H	[CH2]CN=[N+]=[N-] + hydrogen atom, [H]	429.9
C-H	C[CH]N=[N+]=[N-] + hydrogen atom, [H]	377.0

N#Cc1ccnc(S)c1

bond	radicals formed	bond dissociation enthalpy (kJ/mol)
C-C	[C]#N + Sc1c[c]ccn1	546.6
C-S	N#Cc1c[c]ncc1 + sulfanyl radical, [SH]	356.9
C-H	N#Cc1[c]cnc(S)c1 + hydrogen atom, [H]	485.5
C-H	N#Cc1c[c]nc(S)c1 + hydrogen atom, [H]	454.4
S-H	N#Cc1ccnc([S])c1 + hydrogen atom, [H]	365.3
C-H	N#Cc1[c]c(S)ncc1 + hydrogen atom, [H]	482.5

O=C(C=CO)CF

bond	radicals formed	bond dissociation enthalpy (kJ/mol)
C-C	O=[C]CF + [CH]=CO	456.5
C-O	[CH]=CC(=O)CF + hydroxyl radical, [OH]	507.4
C-C	O=[C]C=CO + [CH2]F	366.2
C-F	[CH2]C(=O)C=CO + fluorine atom, [F]	435.1
C-H	O=C([C]=CO)CF + hydrogen atom, [H]	492.4
O-H	[O]C=CC(=O)CF + hydrogen atom, [H]	397.0
C-H	O=C([CH]F)C=CO + hydrogen atom, [H]	382.2

CC(=O)CCC=S

bond	radicals formed	bond dissociation enthalpy (kJ/mol)
C-C	methyl radical, [CH3] + O=[C]CCC=S	356.5
C-C	acetyl radical, C[C]=O + [CH2]CC=S	351.4
C-C	[CH2]C(C)=O + [CH2]C=S	270.1
C-C	[CH2]CC(C)=O + [CH]=S	355.5
C-H	[CH2]C(=O)CCC=S + hydrogen atom, [H]	403.4
C-H	CC(=O)[CH]CC=S + hydrogen atom, [H]	385.8
C-H	CC(=O)C[CH]C=S + hydrogen atom, [H]	330.4
C-H	CC(=O)CC[C]=S + hydrogen atom, [H]	379.0

CC(=O)CC(C)(C)S

bond	radicals formed	bond dissociation enthalpy (kJ/mol)
C-C	methyl radical, [CH3] + CC(C)(S)C[C]=O	353.9
C-C	acetyl radical, C[C]=O + [CH2]C(C)(C)S	344.3
C-C	[CH2]C(C)=O + C[C](C)S	323.7
C-C	C[C](S)CC(C)=O + methyl radical, [CH3]	347.5
C-S	C[C](C)CC(C)=O + sulfanyl radical, [SH]	303.0
C-H	[CH2]C(=O)CC(C)(C)S + hydrogen atom, [H]	403.3
C-H	CC(=O)[CH]C(C)(C)S + hydrogen atom, [H]	383.4
C-H	[CH2]C(C)(S)CC(C)=O + hydrogen atom, [H]	421.2
S-H	CC(=O)CC(C)(C)[S] + hydrogen atom, [H]	367.1

CCN1CCC(OC)C1

bond	radicals formed	bond dissociation enthalpy (kJ/mol)
C-C	methyl radical, [CH3] + [CH2]N1CCC(OC)C1	342.7
C-N	ethyl radical, [CH2]C + COC1CC[N]C1	328.9
C-O	CCN1C[CH]CC1 + methoxy radical, C[O]	354.3
C-O	CCN1CCC([O])C1 + methyl radical, [CH3]	348.0
C-H	[CH2]CN1CCC(OC)C1 + hydrogen atom, [H]	424.6
C-H	C[CH]N1CCC(OC)C1 + hydrogen atom, [H]	386.2
C-H	CCN1[CH]CC(OC)C1 + hydrogen atom, [H]	382.1
C-H	CCN1C[CH]C(OC)C1 + hydrogen atom, [H]	415.1
C-H	CCN1CC[C](OC)C1 + hydrogen atom, [H]	396.7
C-H	[CH2]OC1CCN(CC)C1 + hydrogen atom, [H]	400.2
C-H	CCN1[CH]C(OC)CC1 + hydrogen atom, [H]	373.1

COCC(=N)P(C)C

bond	radicals formed	bond dissociation enthalpy (kJ/mol)
C-O	methyl radical, [CH3] + CP(C)C(=N)C[O]	350.9
C-O	methoxy radical, C[O] + [CH2]C(=N)P(C)C	321.5
C-C	[CH2]OC + CP(C)[C]=N	333.7
C-P	COC[C]=N + C[P]C	295.5
C-P	COCC(=N)[P]C + methyl radical, [CH3]	299.6
C-H	[CH2]OCC(=N)P(C)C + hydrogen atom, [H]	405.7
C-H	CO[CH]C(=N)P(C)C + hydrogen atom, [H]	348.4
N-H	COCC(=[N])P(C)C + hydrogen atom, [H]	361.5
C-H	[CH2]P(C)C(=N)COC + hydrogen atom, [H]	406.8

O=C=NCC(=O)O

bond	radicals formed	bond dissociation enthalpy (kJ/mol)
C-N	[N]=C=O + [CH2]C(=O)O	361.2
C-C	[CH2]N=C=O + O=[C]O	356.8
C-O	O=[C]CN=C=O + hydroxyl radical, [OH]	458.1
C-H	O=C=N[CH]C(=O)O + hydrogen atom, [H]	358.2
O-H	[O]C(=O)CN=C=O + hydrogen atom, [H]	469.0
>>>
Prospective parent and child foster carers would need the skills and knowledge to be able to care for young people (parents) as well as very young babies.
Foster carers are expected to have good current knowledge of safeguarding babies e.g. safe sleep guidance and they should be confident about local resources and support for babies.
Matching and risk assessments must include the needs of both the parent and the child. There should be clarity around what support is expected from the foster carer(s) and what risks are presented from the placement.
Due to the challenges and complexities of parent and child fostering, it is unlikely to be a suitable option for newly approved foster carers.
Foster carers who are considering parent and child foster care, and social workers who are assessing or supporting parent and child fostering placements are expected to engage in any learning opportunities recommended by their supervising social worker.
‘Fostering Hope’ doesn’t exist as an organisation anymore; however, this video produced by them is a useful introducton to parent and child placements:
Comprehensive parent and child guidance is quite difficult to come by, but Sparks Fostering has compiled appropriate guidance and made it available for everyone to review – see Parent and Child guidance.
All of the Sparks Fostering policies and procedures apply to parent and child placements; therefore, specialist parent and child foster carers are expected to have a good understanding of all core Sparks Fostering policies and procedures. Namely, see Sparks Fostering ‘Safer care‘ policy and other ‘Safeguarding‘ policies, which offer guidance about how to keep the parent and baby safe from risks.
The Children Act 1989 has outlined key information about Parent and Children Arrangements which is available to read here.
All foster carers looking after babies (including with or without the parents in the home) must read the Sparks Policy on ‘Caring for Babies‘.